
training model based collaborative filtering using Grouplens dataset

Primary LanguageJupyter NotebookMIT LicenseMIT

Model-based Collaborative Filtering

This project implements model-based CF predicting user's movie ratings. We will train the model using "GroupLens Latest Dataset" which has about 27 million ratings, 58 thousands movies and 280 thousands users.

data source link : https://grouplens.org/datasets/movielens/

Getting Started

The only thing we have to do before running this model is to install packages such as Numpy, Numba etc.


What things you need to install the program and how to install them


# install all packages we need
pip3 install -r requirements.txt

Running the tests

Model-based-Collaborative-Filtering.ipynb includes testing code. The only thing you have to do is to execute code.


This section references [1]. If you want to know more detail information about this topic, please check the reference. Thank you :)

Model-based CF enables to train latent features of users and items from massive rating data and predict rating of items. It is one of the most successful prediction model for OTT(over-the-top) services such as Netflix and Watcha Play. It performs well for the large dataset but, it shows pool performance with a few ratings. This problem, low performance because of the lack of data, is called "Cold Start". However, this is not a scope of this docs. We won't tackle with this problem.

How can we recommend movies to the user?

  1. Define "Loss"
  2. Define "Objective Function" based on 1
  3. Train a model built with "Objective Function" using Gradient descent
  4. Calculate prediction of rating using a movie row and a user row
  5. Recommend Top-N movies by rating.

1. Define Loss

"Loss" means the difference between real rating and predicted rating. Model-based CF assumes that rating is able to approximate multiplication of user vector and transpose of movie vector.

P : user vector / M : movie vector

R hat is the above equation, multiplication of user vector and transpose of movie vector. Final goal of this model is minimize the "Loss" through the training step.

2. Define "Objective Function" based on 1

3. Train a model built with "Objective Function" using Stochastic Gradient Descent

# Stochastic Gradient using numba to boost training speed
def stochastic_gradient(user_item, users, user_count, movies, learning_rate, regular_term):
    for user in prange(user_count):
        movie_length = user_item[user].shape[0]
        for idx in prange(movie_length):
            movie = int(user_item[user][idx][0])
            score = user_item[user][idx][1]            
            error = score - np.dot(movies[movie, :], np.transpose(users[user, :]))
            delta_movie = users[user, :] * error - movies[movie, :] * regular_term
            delta_user = movies[movie, :] * error - users[user, :] * regular_term
            movies[movie, :] = movies[movie, :] + delta_movie * learning_rate
            users[user, :] = users[user, :] + delta_user * learning_rate

The model-based CF uses SGD(Stochastic Gradient Descent) to optimize the model. SGD enables to train a model faster than a normal gradient descent. Especially for model-based CF, SGD performs well to train users and movies because of the data sparsity. The whole dataset is massive, but it is only about hundreds ratings for each user and movie. Numba is JIT compiler converting Python into machine code for speed up.

4. Calculate prediction of rating using a movie row and a user row

~~~
Tautomers (calculated, gas phase, 298.15 K, ±0.6 kcal/mol)

{"tautomer_a": "CC(=O)C1C=CCCC1c1ccco1", "tautomer_b": "CC(O)=C1C=CCCC1c1ccco1", "delta_h_a_to_b_kcal_per_mol": 5.0, "delta_g_a_to_b_kcal_per_mol": 5.0}
{"tautomer_a": "CC(=O)C1C=CCCC1c1ccco1", "tautomer_b": "CC(=O)C1=CCCCC1c1ccco1", "delta_h_a_to_b_kcal_per_mol": -3.3, "delta_g_a_to_b_kcal_per_mol": -3.3}
{"tautomer_a": "CC(=O)C1C=CCCC1c1ccco1", "tautomer_b": "C=C(O)C1C=CCCC1c1ccco1", "delta_h_a_to_b_kcal_per_mol": 11.5, "delta_g_a_to_b_kcal_per_mol": 11.7}
{"tautomer_a": "CC(=O)C1C=CCCC1c1ccco1", "tautomer_b": "C=C(O)C1=CCCCC1c1ccco1", "delta_h_a_to_b_kcal_per_mol": 8.3, "delta_g_a_to_b_kcal_per_mol": 8.8}
{"tautomer_a": "CC(=O)C1CC=CCC1", "tautomer_b": "CC(O)=C1CC=CCC1", "delta_h_a_to_b_kcal_per_mol": 11.2, "delta_g_a_to_b_kcal_per_mol": 11.3}
{"tautomer_a": "CC(=O)C1CC=CCC1", "tautomer_b": "C=C(O)C1CC=CCC1", "delta_h_a_to_b_kcal_per_mol": 11.1, "delta_g_a_to_b_kcal_per_mol": 11.8}
{"tautomer_a": "CC(=O)C1CCC=CC1CC(=O)O", "tautomer_b": "C=C(O)C1CCC=CC1C=C(O)O", "delta_h_a_to_b_kcal_per_mol": 34.5, "delta_g_a_to_b_kcal_per_mol": 35.4}
{"tautomer_a": "CC(=O)C1CCC=CC1CC(=O)O", "tautomer_b": "CC(O)=C1CCC=CC1C=C(O)O", "delta_h_a_to_b_kcal_per_mol": 34.8, "delta_g_a_to_b_kcal_per_mol": 35.4}
{"tautomer_a": "CC(=O)C1CCC=CC1CC(=O)O", "tautomer_b": "C=C(O)C1CCC=CC1CC(=O)O", "delta_h_a_to_b_kcal_per_mol": 10.7, "delta_g_a_to_b_kcal_per_mol": 12.1}
{"tautomer_a": "CC(=O)C1CCC=CC1CC(=O)O", "tautomer_b": "CC(=O)C1CCC=CC1C=C(O)O", "delta_h_a_to_b_kcal_per_mol": 20.2, "delta_g_a_to_b_kcal_per_mol": 20.8}
{"tautomer_a": "CC(=O)C1CCC=CC1F", "tautomer_b": "CC(O)=C1CCC=CC1F", "delta_h_a_to_b_kcal_per_mol": 11.0, "delta_g_a_to_b_kcal_per_mol": 11.2}
{"tautomer_a": "CC(=O)C1CCC=CC1F", "tautomer_b": "C=C(O)C1CCC=CC1F", "delta_h_a_to_b_kcal_per_mol": 11.5, "delta_g_a_to_b_kcal_per_mol": 12.3}
{"tautomer_a": "CC(=O)CC1C=CCCC1B(O)O", "tautomer_b": "C=C(O)CC1C=CCCC1B(O)O", "delta_h_a_to_b_kcal_per_mol": 12.4, "delta_g_a_to_b_kcal_per_mol": 12.3}
{"tautomer_a": "CC(=O)CC1C=CCCC1B(O)O", "tautomer_b": "CC(O)=CC1C=CCCC1B(O)O", "delta_h_a_to_b_kcal_per_mol": 10.1, "delta_g_a_to_b_kcal_per_mol": 9.7}
{"tautomer_a": "CC(=O)CC1CC=CCC1", "tautomer_b": "C=C(O)CC1CC=CCC1", "delta_h_a_to_b_kcal_per_mol": 11.6, "delta_g_a_to_b_kcal_per_mol": 12.2}
{"tautomer_a": "CC(=O)CC1CC=CCC1", "tautomer_b": "CC(O)=CC1CC=CCC1", "delta_h_a_to_b_kcal_per_mol": 10.8, "delta_g_a_to_b_kcal_per_mol": 11.2}
{"tautomer_a": "CC(=O)CC1CCC=CC1c1ccccc1", "tautomer_b": "C=C(O)CC1CCC=CC1c1ccccc1", "delta_h_a_to_b_kcal_per_mol": 12.0, "delta_g_a_to_b_kcal_per_mol": 12.7}
{"tautomer_a": "CC(=O)CC1CCC=CC1c1ccccc1", "tautomer_b": "CC(O)=CC1CCC=CC1c1ccccc1", "delta_h_a_to_b_kcal_per_mol": 9.0, "delta_g_a_to_b_kcal_per_mol": 9.8}
{"tautomer_a": "CC(=O)NC1C=CCCC1", "tautomer_b": "CC(O)=NC1C=CCCC1", "delta_h_a_to_b_kcal_per_mol": 13.7, "delta_g_a_to_b_kcal_per_mol": 14.4}
{"tautomer_a": "CC(=O)NC1C=CCCC1", "tautomer_b": "C=C(O)NC1C=CCCC1", "delta_h_a_to_b_kcal_per_mol": 25.1, "delta_g_a_to_b_kcal_per_mol": 26.0}

-----

Calculated vibrations (isolated molecules, harmonic)

C[C@H]([C@H]1C[C@H]2NCC[C@@H]2N1)[C@]12CCCC[C@@H]1CCO2, C16H28N2O:
~~~

The Item i rating of the user u is calculated by the above equation.

# test.py
# predict a movie rating of a user
def predict(u, i):
    return np.dot(fm_users[userMapper[u], :], np.transpose(fm_movies[movieMapper[i], :]))

5. Recommend Top-N movies by rating.

This step is quite simple compared with the others. Top-N movies are recommended by predicted rating. First, we should calculate predicted rating of the all unwatched movies of a user and sort movies by ratings in descending order. After that, we just recommend Top-N items from sorted movies.


  • Kwanwoong Yoon - Initial work


This project is licensed under the MIT License - see the LICENSE file for details


  • [1] Chen, Rui, et al. "A survey of collaborative filtering-based recommender systems: From traditional methods to hybrid methods based on social networks." IEEE Access 6 (2018): 64301-64320.